Using Vim as secondary editor

Dec 10, 2019

When working with source code, I often need some advanced editing capabilities, such as sorting a bunch of lines by alphabetical order or repeating a tedious edit multiple times throughout a file. Vim is a text-editor with powerful keyboard shortcuts that usually enable me to do exactly what I want in only a few keystrokes. I don't use Vim as my primary text editor, but when I need to go full power, I usually copy the text in Vim and do my edits there.

To make this process seamless, I created a simple keyboard shortcut (win+c) that takes the currently selected text and opens a new Vim window with it. When I close the window, the edited text is automatically put in my clipboard so that I can use ctrl+v to paste it where I need. Editing any text in Vim is now only two keyboard shortcuts away.

'''
Bond dissociation enthalpies, computed (isolated molecules, 298.15 K, ±2 kJ/mol):

CC#Cc1ccc(C(=O)O)cc1

{"bond": "C-C", "radicals_formed": "[C]#CC + O=C(O)c1cc[c]cc1", "bond_dissociation_enthalpy_kj_per_mol": 585}
{"bond": "C-C", "radicals_formed": "methyl radical ([CH3]) + [C]#Cc1ccc(C(=O)O)cc1", "bond_dissociation_enthalpy_kj_per_mol": 522}
{"bond": "C-H", "radicals_formed": "CC#Cc1c[c]c(C(=O)O)cc1 + hydrogen atom ([H])", "bond_dissociation_enthalpy_kj_per_mol": 481}
{"bond": "C-H", "radicals_formed": "CC#Cc1[c]cc(C(=O)O)cc1 + hydrogen atom ([H])", "bond_dissociation_enthalpy_kj_per_mol": 478}
{"bond": "C-O", "radicals_formed": "CC#Cc1ccc([C]=O)cc1 + hydroxyl radical ([OH])", "bond_dissociation_enthalpy_kj_per_mol": 458}
{"bond": "O-H", "radicals_formed": "CC#Cc1ccc(C([O])=O)cc1 + hydrogen atom ([H])", "bond_dissociation_enthalpy_kj_per_mol": 458}
{"bond": "C-C", "radicals_formed": "CC#Cc1cc[c]cc1 + O=[C]O", "bond_dissociation_enthalpy_kj_per_mol": 449}
{"bond": "C-H", "radicals_formed": "[CH2]C#Cc1ccc(C(=O)O)cc1 + hydrogen atom ([H])", "bond_dissociation_enthalpy_kj_per_mol": 370}

CC(=O)Cc1ccc(CN)cc1

{"bond": "C-H", "radicals_formed": "CC(=O)Cc1c[c]c(CN)cc1 + hydrogen atom ([H])", "bond_dissociation_enthalpy_kj_per_mol": 471}
{"bond": "C-H", "radicals_formed": "CC(=O)Cc1[c]cc(CN)cc1 + hydrogen atom ([H])", "bond_dissociation_enthalpy_kj_per_mol": 470}
{"bond": "N-H", "radicals_formed": "CC(=O)Cc1ccc(C[NH])cc1 + hydrogen atom ([H])", "bond_dissociation_enthalpy_kj_per_mol": 418}
{"bond": "C-C", "radicals_formed": "[CH2]C(C)=O + NCc1cc[c]cc1", "bond_dissociation_enthalpy_kj_per_mol": 407}
{"bond": "C-H", "radicals_formed": "[CH2]C(=O)Cc1ccc(CN)cc1 + hydrogen atom ([H])", "bond_dissociation_enthalpy_kj_per_mol": 404}
{"bond": "C-C", "radicals_formed": "CC(=O)Cc1cc[c]cc1 + [CH2]N", "bond_dissociation_enthalpy_kj_per_mol": 400}
{"bond": "C-C", "radicals_formed": "methyl radical ([CH3]) + NCc1ccc(C[C]=O)cc1", "bond_dissociation_enthalpy_kj_per_mol": 355}
{"bond": "C-H", "radicals_formed": "CC(=O)[CH]c1ccc(CN)cc1 + hydrogen atom ([H])", "bond_dissociation_enthalpy_kj_per_mol": 349}
{"bond": "C-H", "radicals_formed": "CC(=O)Cc1ccc([CH]N)cc1 + hydrogen atom ([H])", "bond_dissociation_enthalpy_kj_per_mol": 335}
{"bond": "C-N", "radicals_formed": "[CH2]c1ccc(CC(C)=O)cc1 + amino radical ([NH2])", "bond_dissociation_enthalpy_kj_per_mol": 306}
{"bond": "C-C", "radicals_formed": "acetyl radical (C[C]=O) + [CH2]c1ccc(CN)cc1", "bond_dissociation_enthalpy_kj_per_mol": 298}

CC(=O)Cc1ccc(N)cc1

{"bond": "C-H", "radicals_formed": "CC(=O)Cc1c[c]c(N)cc1 + hydrogen atom ([H])", "bond_dissociation_enthalpy_kj_per_mol": 474}
{"bond": "C-H", "radicals_formed": "CC(=O)Cc1[c]cc(N)cc1 + hydrogen atom ([H])", "bond_dissociation_enthalpy_kj_per_mol": 470}
{"bond": "C-N", "radicals_formed": "CC(=O)Cc1cc[c]cc1 + amino radical ([NH2])", "bond_dissociation_enthalpy_kj_per_mol": 436}
{"bond": "C-C", "radicals_formed": "[CH2]C(C)=O + Nc1cc[c]cc1", "bond_dissociation_enthalpy_kj_per_mol": 410}
{"bond": "C-H", "radicals_formed": "[CH2]C(=O)Cc1ccc(N)cc1 + hydrogen atom ([H])", "bond_dissociation_enthalpy_kj_per_mol": 403}
{"bond": "N-H", "radicals_formed": "CC(=O)Cc1ccc([NH])cc1 + hydrogen atom ([H])", "bond_dissociation_enthalpy_kj_per_mol": 379}
{"bond": "C-C", "radicals_formed": "methyl radical ([CH3]) + Nc1ccc(C[C]=O)cc1", "bond_dissociation_enthalpy_kj_per_mol": 355}
'''
The article goes on here.

In this article, I'll first introduce how I built this keyboard shortcut, and then showcase some recent edits that Vim made possible and easy.

A Keyboard shortcut

To define the new keyboard shortcut, I created a bash script and mapped the keys win+c to trigger this script.

Since I use i3wm as my window manager, it was enough to add this line to my i3config file:

bindsym $mod+c exec --no-startup-id ~/scripts/

This will trigger the bash script, reproduced below:


# Take the currently selected text and write it to a temporary file
xclip -o > /tmp/clipboard

# Edit this temporary file in a new Vim window
gvim -f /tmp/clipboard

# Put the content of the edited file into the clipboard
cat /tmp/clipboard | xclip -sel clip

# And remove the temporary file
rm -f /tmp/clipboard

Example of powerful edits

In this section, I'll quickly showcase two examples where Vim and this shortcut served me well. The first one is from yesterday and the second one from this afternoon.

How many lines per method?

I recently worked on refactoring a graphical application written in Python. While writing a report summarizing my work, I wanted to give an overview of a class by showing which methods it contained, and how many lines each method was.

To be clear, let's take a dummy code example. From a typical class definition in python, like this one:
class A:
    def method1(self, arg):
        print('Some code here')
        print('Some more code there')

    def method2(self, arg1, arg2):
        print('And even more code')
        print('Python is great')
        print('So is Vim')

I wanted to produce this output:
class A:
    def method1(self, arg): # 2 lines
    def method2(self, arg1, arg2): # 3 lines

It's an easy thing to do when there's only two methods but my class contained over 25 methods and was a few hundreds of lines long. Here's the real output that I put in my report:

class DeepflyGUI(QWidget):

    # methods to initiate and setup the GUI
    def __init__(self):  # 3 lines

    # methods called when the user sends input
    def onclick_camera_order(self):       # 9 lines
    def onclick_pose2d_estimation(self):  # 2 lines
    def onclick_first_image(self):        # 1 lines
    def onclick_last_image(self):         # 1 lines
    def onclick_prev_image(self):         # 1 lines
    def onclick_next_image(self):         # 1 lines
    def onclick_prev_error(self):         # 6 lines
    def onclick_next_error(self):         # 6 lines
    def onclick_calibrate(self):          # 3 lines
    def onclick_save_pose(self):          # 2 lines
    def onclick_goto_img(self):           # 8 lines
    def onclick_image_mode(self):         # 7 lines
    def onclick_pose_mode(self):          # 9 lines
    def onclick_correction_mode(self):    # 14 lines
    def onclick_heatmap_mode(self):       # 12 lines
    def keyPressEvent(self, key_ev):      # 12 lines 
    def eventFilter(self, iv, mouse_ev):  # 26 lines

    # methods to communicate messages to the user
    def prompt_for_directory(self):           # 6 lines
    def prompt_for_camera_ordering(self):     # 9 lines
    def prompt_for_calibration_range(self):   # 1 lines
    def display_error_message(self, message): # 2 lines

    # helper methods
    def setup_layout(self):  # 111 lines
    def uncheck_mode_buttons(self):  # 4 lines
    def enable_correction_controls(self, enabled):  # 3 lines
    def display_img(self, img_id):  # 3 lines
    def update_frame(self):  # 5 lines

In vim, this task requires only 50 keystrokes. Here they are (using for return and for escape):

qq/def ⏎jVnkk:!wc -lA lines⎋I # ⎋kJq25@q

This means that from any text editor, I can now perform these edits by selecting the text and typing (using for win key and ^ for ctrl key):

❖cqq/def ⏎jVnkk:!wc -lA lines⎋I # ⎋kJq25@q:wq^c

Yes, it's unreadable. Vim shortcuts are meant to be typed, not read. The point here is that I can batch edit several hundreds of lines and do exactly what I want in only ~50 keystrokes! And a Vim expert might use even less keystrokes.

For the Vim amateurs out there, here's a quick description of what this incantation does: record new macro; search for "def"; go down one line to put cursor on the first line of method's body; start a selection in visual-mode; go to next method then up two lines to put cursor on last line of method's body (which gives me a selection of the whole body); enter command mode and pipe the lines to wc -l, get the line-count back; write "lines" after the count and "#" before then join the two lines. Save the macro and repeat it 25 times.

And you, what's your editor and how would you have done it?

Sorting a bunch of lines

This afternoon, I was working on calepin, my static blog generator, and decided to sort the following lines by alphabetical order:

global_context = dict(
    author = config_data['author'],
    cache_dir = Path(config_data['cache']),
    config_path = Path(config_path),
    index_title = config_data['index_title'],
    input_dir = Path(config_data['input']),
    name = config_data['site_name'],
    output_dir = Path(config_data['output']),
    template_dir = _theme_dir / 'templates/',
    theme_dir = _theme_dir,
    theme_static_dir = _theme_static_dir,
    url = config_data['url'],
    written_files = [],

Here again, Vim made it dead easy. I selected the lines to sort, fired Vim with win+c and typed:


And voilà!

If you want to know more about Vim, I recommend the video Mastering the Vim language by Chris Toomey: